Exercise.
Count the lines further on that hold "atoms"?

Given.
____________
## Crystal structure (computed, from a machine-learned potential, ±0.03 eV/atom)

### KLiBeF4
Space group P6_3 (No. 173), 14 atoms in the conventional cell
Cell: a = 5.000 Å, c = 8.549 Å
K ×2 at 0.0000 0.0000 0.9980; neighbours 9 F at 2.76–2.89 Å
Li ×2 at 0.3333 0.6667 0.8032; neighbours 4 F at 1.81 Å
Be ×2 at 0.6667 0.3333 0.6957; neighbours 4 F at 1.54 Å
F ×6 at 0.6653 0.0394 0.7514; neighbours 1 Be at 1.54 Å, 1 Li at 1.83 Å, 2 K at 2.76–2.80 Å
F ×2 at 0.6667 0.3333 0.5149; neighbours 1 Be at 1.55 Å, 1 Li at 1.81 Å, 3 K at 2.89 Å
Volume 92.5 Å³ per formula unit, formation energy -3.383 eV/atom
Same arrangement of atoms: RbLiCrO4, LiSrPO4, KLiSO4, KAlSiO4

-----

# Crystal structures of NdVO3 (calculated, from a machine-learned potential, ±0.8 kcal/mol)

A) Pm-3m, 56.8 Å³ per formula unit, energy above the lowest 15.0 kcal/mol
   Nd: 12 O at 2.72 Å
   V: 6 O at 1.92 Å
   O: 2 V at 1.92 Å, 4 Nd at 2.72 Å
B) P2_1/c, 58.1 Å³ per formula unit, energy above the lowest 0.0 kcal/mol
   Nd: 10 O at 2.35–3.31 Å
   V: 6 O at 1.98–2.04 Å
   V: 6 O at 1.98–2.05 Å
   O: 2 V at 1.98 Å, 4 Nd at 2.35–3.31 Å
   O: 2 V at 1.99–2.04 Å, 3 Nd at 2.36–2.68 Å
   O: 2 V at 1.98–2.05 Å, 3 Nd at 2.35–2.67 Å
____________

Solution.
2